The key might be as simple as taking the time to identify the source of the problem. You can begin to fix it from there and take control of your finances.

Budgeting Problems

You might be having budgeting problems if you’re consistently running out of money before you run out of month, and you find yourself relying on credit cards to make ends meet. You look at what you earn and wonder why it doesn’t seem to be enough to cover all your bills even though you earn a good salary. You might even have a written budget that you try to follow each month, but it never seems to work. This is a prime indicator that you have a budgeting problem. 

Create a Budget

Start by creating a budget if you don’t yet have one. The easiest way to do this is to look at what you spent in each category last month and adjust from there. Common budget categories include:

Housing (rent or mortgage) Utilities Savings (emergency fund, sinking fund, and retirement) Utilities Insurance (auto, health, and life) Medical care Transportation (car payment and/or commuting expenses) Debt service (credit cards, personal loans, home equity loans, and other credit accounts - see our payment calculator below if you’re considering one) Health care Groceries Discretionary spending (entertainment, dining out, and “extras”)

You might have others that don’t appear here, such as child care. Add them in. Some of these expenses are fixed. They remain the same month after month. Others might fluctuate beyond your control — utility costs can vary by season, or maybe your child-care provider has upped its rates. Still others, like discretionary spending and groceries, are within your control. You can spend less on these things if you have to.

Track Your Spending and Adjust as Necessary

Add up all the categories you’ve determined in your budget. You have some tweaking to do if the total is more than your monthly take-home pay. You’ll have to cut somewhere, typically from those expenses that you have control over. You do not want to put less toward your savings or debt service if at all possible. The key to making your budget work is realizing that it’s flexible. You can take money from one category and use it in another category if you overspend. For example, you might splurge on concert tickets, but then you’ll have to adjust your grocery budget to cover the extra you spent in your discretionary/entertainment category.

Budget Meetings

Budget meetings are essential if you’re married and want to succeed financially. You and your spouse should communicate on a regular basis about the budget, and who’s spending what and where. Again, budgeting software can come in handy here because you can update it when you’re shopping and it can prevent you from overspending when you’re on separate errands.

Spending Issues: Stick to a List & Play the Waiting Game

Most people have an area in which they consistently overspend. You can address these “leaks” in your budget in a few ways.

Limit when you go “pleasure” shopping and don’t take a credit card with you. Create a menu plan, a grocery list and make meals ahead if you tend to spend too much money eating out. Stick to your list no matter what’s on sale. If you didn’t need steak or five bottles of cola when you were making your list, odds are that it hasn’t become a must-buy just a few hours later. Time is your friend when it comes to not spending needlessly. You might really, really want that classic bottle of bourbon today. Wait a month to buy it. You’re not denying yourself. You’re procrastinating. That little gift to yourself can be something like a reward if you find that you’ve really stuck to your budget at month’s end.

If You Have Debt Problems

Too much debt can be crippling. Address this issue as quickly as possible because you won’t be able to get ahead financially if you’re carrying a large amount of debt. Consider creating a debt payment plan. List your debts in order of the smallest balance to the largest, or the highest interest rate to the lowest interest rate. This is the order in which you’re going to pay them off. Take the money you were paying toward the first and add it to the payments you’re making on the second debt after you’ve paid the first one off. Continue rolling the money over until you’ve paid off everything. But avoid closing credit cards as you pay them off because this can lower your credit score. Part of your score depends on how long you’ve been borrowing, so closing a card that you’ve hard for a while can cost you some points. You should always leave at least your oldest card open, ideally with a very minimal or zero balance.

Debts in Collections

You can often settle debts that have gone to collections by paying less than you actually owe. The creditor will “forgive” or write off the balance. It’s all about negotiation. Call the creditor, start with a low amount and offer a one-time payment. Maybe you owe $3,000. Offer to remit $1,500 right now if possible, if the creditor will “erase” that remaining $1,500 balance. The credit might counter with $2,000. Keep trying. Do not give the creditor access to your checking account over the phone. Send a cashier’s check by certified mail once you’ve received a letter confirming your deal and keep a copy of that letter in case there’s a question later on. You might be responsible for paying income taxes on any debt that’s forgiven. You could receive an IRS Form 1099-C from the creditor, and a copy is sent to the Internal Revenue Service as well, showing how much of your debt was erased. You must generally report this amount as taxable income on your tax return.

Find Extra Money

You can begin moving forward more quickly if you can get your hands on some extra money to pay off your debts. You might consider selling items you no longer use or look in your budget for things you can cut out without feeling the pain too much. You might want to consider cutting your cable or cellphone service back to a less expensive package. You might be surprised at just how much you can pay off if you sacrifice a bit of your lifestyle for a while. Another option is to take on a second job. In fact, you might want to try a combination of all three approaches if you’re serious about conquering your debt.

Don’t Add On

There’s no point in working to get out of debt if you continually add onto it each month. Stop using your credit cards as much as possible. You’re effectively just treading water if you make payments then turn around and charge right back up to your previous balance.

Don’t Forget That Emergency Fund

Budgeting gurus came up with the concept of an emergency fund for good reason. Maybe life is moving along nicely, then the company you work for goes out of business. You’re out of work through no fault of your own. Or maybe you’re crossing the street when a taxi hits you. You’re out of work while you recuperate and you might have uninsured medical expenses as well. Having some cash stashed away in an emergency fund might not save the day entirely, but life will be a lot easier than it would have been if you hadn’t saved for the unexpected. It’s recommended that you have at least three months’ living expenses set aside, and some experts say six months. Yes, that can be an intimidating number if your monthly nut is $3,500 or more. Start small if you must, but start. You’ll get there eventually and you might be glad you did.

Credit Problems

Credit problems can make it difficult to land a job, rent an apartment, or buy a home. Poor or even iffy credit can affect the interest rates on your car loan and negatively affect your finances. Understand how your credit works so you can identify why your credit score is low and start to fix it. Two common culprits are making late payments and maxing out credit cards. Paying a week or two late might not ding your score too horribly, but paying 30 days late — or even worse, 60 — can deal it a serious blow. Your credit utilization ratio is also critical to your credit score. Ideally, you’ll want to keep it at less than 30%. This means that your total balances add up to no more than $3,000 if you have credit limits of $10,000.

Task:
Write out the line further down that has "-3.9326 0.2544".

Data:
<<<
## Geometry, calculated (gas phase, Å, at the energy minimum)

### O=S(=O)(c1ccc2c(c1)NCSC2)[C@H]1CCN[C@@H]2CCCC[C@@H]21, C17H24N2O2S2

Rotational constants (GHz): 0.457, 0.121, 0.118

47
O=S(=O)(c1ccc2c(c1)NCSC2)[C@H]1CCN[C@@H]2CCCC[C@@H]21
C -1.5313 1.1378 1.1298
C -2.4533 -3.0673 -0.3760
S 0.0899 -0.8935 1.9395
C 3.6723 0.7118 -0.3590
H -2.1397 -0.8974 1.5273
H -2.8605 2.6767 0.4514
H 4.8981 4.2625 0.7600
H 4.6468 1.7022 -2.0124
O 0.0350 -0.1873 3.1892
H -3.6680 1.1802 0.9116
H 1.7695 -2.1094 -0.0664
H -3.4787 1.5599 -1.5137
C -2.7848 1.5909 0.4034
H -4.5871 -3.0533 -0.7467
H -1.5815 1.4035 2.1840
C 4.9024 1.1742 -1.0917
S 5.9176 2.2711 -0.0750
C -3.6941 -2.5143 -1.0658
H -0.6740 1.6473 0.6839
H -2.5767 -3.0223 0.7092
C -1.2122 -2.2834 -0.7878
N -2.6863 1.2020 -0.9964
C 1.9341 0.9955 1.2973
C 1.4861 -0.2889 1.0432
C 3.0229 1.5175 0.5900
H 3.7225 -1.2059 -1.2994
C -1.3270 -0.7824 -0.4966
H 3.3660 3.0472 1.8516
H -0.3347 -2.7061 -0.3078
H -4.7028 -0.6148 -1.3246
H 5.5179 0.3173 -1.3580
C -1.3448 -0.3735 0.9858
C 2.1093 -1.0983 0.0961
H -2.3174 -4.1200 -0.6265
N 3.4102 2.8299 0.8697
C -3.8476 -1.0242 -0.7807
C 3.1993 -0.5833 -0.5849
H -2.4444 -0.4047 -2.2603
H -1.0752 -2.3891 -1.8688
H -4.0573 -0.8839 0.2823
H 1.4461 1.5927 2.0565
H -3.5998 -2.6658 -2.1455
C 4.5336 3.4151 0.1870
C -2.5930 -0.2428 -1.1881
H -0.4787 -0.2656 -0.9553
O 0.1462 -2.3281 1.9351
H 4.2251 3.7702 -0.7967

### CC(=O)OC(=O)CC(=O)c1ccncc1, C10H9NO4

Rotational constants (GHz): 1.242, 0.343, 0.309

24
CC(=O)OC(=O)CC(=O)c1ccncc1
C -0.2335 0.4252 1.4280
C 1.9940 -1.2999 -1.2763
H 0.3970 1.3107 -3.5586
C -1.4045 -0.3223 3.3758
C 1.1618 -1.1729 -0.0253
H 0.5722 -0.0270 -4.6870
C -0.0054 0.3392 -3.8419
O 1.4844 -0.8477 -2.4744
H -0.2157 -1.6155 2.1528
N -1.8968 0.8900 3.6309
C 0.1512 -0.5827 -2.6796
H 1.8070 -1.4743 0.7997
C -0.5748 -0.6071 2.2959
O 0.9282 1.1585 -0.4887
H -1.9683 2.8501 3.0162
O 3.1004 -1.7459 -1.2794
H -1.6868 -1.1064 4.0658
O -0.7296 -1.0563 -2.0209
C -0.7381 1.6969 1.6870
C 0.6411 0.2274 0.2319
H -0.4895 2.5186 1.0321
H 0.3193 -1.8601 -0.0765
C -1.5589 1.8745 2.7909
H -1.0547 0.4268 -4.0983

### O=C(/C=C\Br)Cc1ccc(F)cc1, C10H8BrFO

Rotational constants (GHz): 1.517, 0.206, 0.200

21
O=C(/C=C\Br)Cc1ccc(F)cc1
C -2.4671 -0.7992 -0.3343
H 0.4871 0.7312 -2.3003
C -1.1601 -1.1382 -0.0112
O 1.7957 -1.3654 1.9809
C 1.6190 -0.5489 1.1019
H -3.3097 -1.2120 0.1999
H 1.3139 1.5393 0.5075
C 1.3271 -0.9706 -0.3277
C -0.3383 0.3032 -1.7467
H 2.0356 -0.4804 -0.9977
H -1.8533 1.3473 -2.8868
C 2.0407 1.5579 2.4330
H -0.9728 -1.8313 0.7988
F -3.9419 0.4263 -1.6882
C -0.0822 -0.5955 -0.7140
C -1.6413 0.6554 -2.0856
H 1.4789 -2.0468 -0.3844
C 1.6404 0.9167 1.3321
C -2.6807 0.0940 -1.3696
H 2.0344 2.6356 2.4840
Br 2.6745 0.7813 4.0083

### CC(=O)CC(=O)/N=C/N(C)C, C7H12N2O2

Rotational constants (GHz): 3.284, 0.416, 0.397

23
CC(=O)CC(=O)/N=C/N(C)C
H -1.9155 -1.5806 2.8613
H -2.5126 1.2149 -0.1401
H -3.9326 0.2544 0.3351
H 4.8219 0.0476 -1.7665
O 1.6117 -0.8548 0.2691
C 0.8848 -0.1969 -0.4533
H 3.7549 0.2338 -0.3465
H -3.3313 1.5295 1.4094
C 2.7363 -0.1184 -2.1789
C -0.9251 -0.4233 0.8723
H -2.9444 -0.1965 3.2670
N -2.1527 -0.1913 1.3320
N -0.4336 0.1678 -0.1747
C -3.0367 0.7620 0.6936
O 2.8972 -0.9008 -3.0895
H 1.2942 1.4266 -1.7427
H 3.8933 1.5464 -1.5137
C 1.3444 0.3364 -1.7941
H -0.3482 -1.1563 1.4341
C -2.6713 -0.9001 2.4800
H -3.5576 -1.4725 2.2041
C 3.8864 0.4610 -1.4032
H 0.6365 0.0112 -2.5547

### O=C/C=C/C=C/CC(=O)O, C7H8O3
>>>

Answer:
H -3.9326 0.2544 0.3351